I’ll admit I’m not sure who exactly I should cunt here, but this nom involves the broadcast media deciding to no longer use the term BAME and the ‘Sir’ Lenny Henry Centre for Media Diversity who cajoled them into this earth shattering decision.
According to chippy Lenny’s above mentioned ‘Centre’, they surveyed people of colour and discovered that it is a term that causes great offence.
Therefore they have used everyone’s favourite knight of the realm’s power and influence to ensure that the BBC, C4, ITV etc, no longer use the vile acronym.
I may be wrong about this, but did those of colour not invent this acronym in the first place? If so, are they now cancelling themselves for causing offence to themselves? Fucked if I can work it out.
As for ‘Sir’ Lenny, since when did a man who made a career out of taking the piss out of black people hold such sway over the country’s media regarding race? Can i not have him cancelled because I found his Dr David Bellamy impersonations offensive?
Anyhow, this is the price everyone has to pay when you give knighthoods to chippy fifth columnists. Katanga!!
Nominated by: Field Marshal Cuntgomery
and there’s more of the same from W. C. Boggs
Time forus to take a knee as we worship yet another cultural icon – a man so talented, so omniscient that he makes Jay Blades look like an amateur. I refer, of course, to the comedian that makes the greats fade away to irrelevance, and actor laddie who, had they lived at the same time, would have reduced Sir Laurence Olivier to selling programmes, or scratching a living outside the theatre busking as a one man band. I must have missed his career as New Orleans master trombonist Hot Lips Lennie, but, no doubt if he said he was, who are we mere mortals to question it – I give you the self styled race-baiting academic, “Sir” Lennie Henry, who decrees that we should not the term “BAME” when referring to those of darker hue. The BBC are, of course, most impressed:
If one is Asian where does one come from – o you hail from Vietnam, or East or West whatever?. Who know? – who cares even?
As you will see in the article, so many hard-done-by peoples of “color” are affected and it is ruining their life here in the UK as they await their next benefit payment.
Sir Lennie started out as a piss poor comedian on an ITV talent show and the same company, Thams became his employer for several front of the curtain TV series, the BBC took him up, and audiences of millions would laugh as he went through his gaudy but loveable little book of characters. When Thames closed down and the TV shows dried up, he decided he was an actor, and by becoming brooding like Sir Donald Wolfit on a Thursday matinee, he was suddenly a classic actor – well we know what has happened to the theatre (“we’re dark at the moments, darlings” *), so this poseur now decides to try for the David Lammy Memorial Prize in race baiting.
Frankly, I don’t give a fuck if the BAMES come from Nigeria or Jamaica (though the latter probably have a better sense of rythym (or riddim,man) or if that gentleman over there came from East or West Pakistan – who cares?. The point is, they are here, and they stop needing to feel sorry for themselves and act as if they were downtrodden, to give BBC reporters a hard-on. If they don’t like it here, I suggest they travel to another country where they won’t feel so glum and miserable, or – just shut the fuck up.
* Dark is the term the luvvies use for when the theatre isn’t showing a performance, just in case Lammy (who, I am sure, is a close personal friend of “Sir Lennie” is reading – don’t want him to shit himself this early in the day
That’s the thing with the wokies…….it’s all about change. When you are constantly looking around to be offended and you can’t find anything you just pick on things at random. BAMES is just as good as anything else.
Meanwhile here’s some words especially for the wokies and their friends at the BBC…….
Fuck off
Good Morning
One suspects had it not been for the likes of Tiswas and New Faces (I think), Lenny Henry would either be wiping tables down at the local KFC, or doing some stabby/druggy stuff in darkest Handsworth.
As it was, he landed a role on Tiswas and lampooned his own blackness to the point where it made him a star.
Perhaps this cunt should be a bit more grateful. But of course he won’t because he doesn’t want to admit that good old whitey landed him where he is today.
We were given tickets to see this silly cunt at a theatre in Gloucester back in the early 90’s. It wasn’t really our thing but we went along anyway. He bounded on stage and proceeded to tell the 98% white audience that they should pretend to be black for the evening as they would then have a better time. This went down like a shit sandwich and quite a few got up and left, some others started heckling and chucking crisps at him. He kept going with it though. Fucking pillock.
How ironic that this overrated has been luvvie wants the media to stop using a term coined by anti-racists groups in the 70’s.
If you identify something as a problem, you also have to come up with a solution, so what do you suggest?
I can think of several, but I think I’d get moderated.
Utter toilet
“Sir” Lenny Cunt.
Sits proudly alongside Coogan and Grant in the luvvie universe. So-called comedian who never raised a laugh from me and let’s hear it for his Theophilus P Wildebeeste character….. probably one of the most offensive bleck parodies ever if I were that way inclined. I’ll concede he’s gone above and beyond for charitable causes though.
Back in the 70s my classmates included two blokes of dusky countenance. Good fellas. Martin was from Calcutta, wore the full turban and answered readily to his nickname (“Hindi”). Kevin was from Gravesend and was known as “Honey” due to the colour of his skin.
Ok, times have changed thank god but these two are rock solid and might even be members of Is A Cunt.
It would have been of no loss if this cunt had never existed.
Career faded?
Out of contract?
No longer relevant?
Not to worry,just jump aboard the Bus for the Perpetually Offended Minority.
Shit stirring vermin.
This Nom mentions the indefatigable Lammy. The turd that just won’t flush.
Dame Kweer sure wants to make certain he’s not going to be outshone by his shadow cabinet is he?
Scary thought…. if Labour were to form a government tomorrow, we’d have both Lammy and Granny Ange in senior positions running the country. Barely a GCSE between them.
Lammy actually has a degree although all that tells me is how thick you can be and still get a degree. Looking at graduates over the last 20 years simply confirms my suspicions.
Can’t we get Dawnie to sit on his face for the next ten years?
Good morning, everyone.
I am offended by anyone from another country calling themselves xxxxxx British, you are either born in the UK or not and if not then the term should be ‘resident alien’ or ‘accepted citizen’. and don’t get me started on cunts who are allowed to represent England based on British citizenship.
Go back to the old terms, blacks are n*ggers and a Pakistani is a P*ki, that covers the majority of the cunts who cause most of the ethic shit that goes on in the UK.
I am offended by being labelled British, I am English, my parents and grandparents were English.
Katanga can fuck off, now that BAME is offensive I like it ?
Anybody remember his ‘Handy Bendy Gandhi’ sketch from his show on the BBC in the Eighties?
If not, I’m not surprised – I bet he and the Beeb keep that one rather quiet.
Katanga is a shit stirring race baiting hypocritical cunt who has made a living out of his shit stereotype characters.
Rather than use the acronym BAME there’s an easier way to identify people of another ethnicity either in the singular form or plural and that is cunt or cunts
I support naything that causes BAME offence.
Iv have never used the term BAME until today. From now on its part of my vocab.
Its all very well the media bending over backwards to accommodate more hurty feelings from the never ending well of victimhood but they were not quite as fussy about the grooming gang scandals all over the country past and present. The MSM went to great pains to avoid calling them “Muslim” or “Pakistani” and instead went with “Asian” which could mean anything from a Kurd to a Korean.
Oh how my heart bleeds for these cunts. Waste of space and precious air … can’t cope? … tough shit … we don’t care and no their lives don’t fuckin’ matter any more than anyone else’s. No idea as to what went on in the evolutionary process … some serious alchemy went into human development but unfortunately a bit of genetic code must’ve gotten extra fucked up on the way for this branch of the tribe. We all came ‘outta afffrika’ supposedly … what happened … you lot get lost?
Chippy little shitweasel Sir Lenworth Henry of the profitable offence blocked me on twitter when I asked him why Birmingham City University (Katanga! – degrees in waddymelon and feigned offence – as many as you want, just go to the toilet and roll off as many copies as required!) was being so racist having a “Professor of black studies” (our old chippy, thick as pigshit chum Kehinde Andrews) but no “Professor of white studies” and the dinghy lipped water bed fucker had the temerity to block me!
Touchy these chippy racists aren’t they – but they don’t mind money, awards, privilege and lifestyle provided by “racist whitey” do they?
I have an idea Lenny – pack your bags, fuck off to the African continent and see if you can get away with your racist whiny shit for money over there.
But don’t flash your watch about..
Henry is definitely a new breed of entitled black cunt.
Plus, why hasn’t the woke cancelled him for his grave racist/sexist offences in his past career? After all, that England cricketer ended up being banned by the ECB because he made some hurty words about 10 years ago.
One rule for one bunch of cunts; quite another set of rules for every other cunt.
Now I know what it means!!!
Oh no, I was fond of BAME too☹️
“The one with a knife was
“Fuck off back you Bame cunt”
“I just run over a Bame, phew!
I thought it was a dog at first,
Luckily it wasn’t”
Dunno what its got to do with Lenny Henry though?
Isnt he Dawn Frenchs houseboy?
Note that it’s not the ‘Centre for Media Diversity’, but ‘The Sir Lenny Henry Centre for Media Diversity’ at Birmingham Shitty non-University. Christ, how far up your own arse is it possible to get?
I’m confused. I thought the Guardian editorial committee was arbiter of the language we may and may not use. But no, they’ve been usurped by a washed-up ex-comic and faux academic with egomania issues. What an utter cunt.
A worthy cunting, Field Marshal and WC.
‘Lenny fetch my pith helmet theres a good lad’.
Echoes from a sane world.
MNC@ – “White giant use bang bang stick when angry, Lenny run to fetch gravy Massa MNC”..
Slightly tangential, but why is “POC/Persons of Colour” OK, but “Coloured People” is not?
Half of my degree is in Linguistics, and I am baffled…
Ask Sir Lenny. His doctorate was on this very subject.
I made exactly the same point on here a little while ago, HBH. Pleased to see I’m not alone in being baffled.
I’ve noticed over the last few months how my local online news sites have done away with identifying the race of someone who has committed an offence.
For example, a recent burglary in Carlisle. And the report said “Police are looking for a man, between 30 and 40, black hair, tracksuit top and shorts; rough appearance!”
No mention of whether he was black/white or whatever, which would at least narrow things down just a bit.
No doubt gender and age will be abolished next…. “Police are looking for someone with black hair and a track suit”
I remember very recently, in a Police Line up 2 were white ( the suspect being black ) figure that one out
EC@ – I assume the 2 whiteys were convicted?
At one time you had to be an industrialist, or have a great deal of money to donate before a public building was named after you, I cannot believe Lenny had much to donate, apart from a few of VHS tapes of his old shows, so I wonder how and why he was thus honoured?. Who’s next? – perhaps a Remoaner university will establish the “Adonis LPFE* Studies Centre”
(* Labour Poofters For Europe)
I did manage to raise a smile at him once on Tiswas, but I was thinking of Sally James at the time.
‘The Sir Lenny Henry Centre’. Anybody who sticks his own name on something like this is a cunt. I’m just waiting for the Doug Ellis Stand at Villa Pk to be renamed.
The ‘Sir Lenny Henry Centre’ has the same kind of ring to it as ‘The Jimmy Saville award’ doesn’t it?
*Ward. As in hospital ward. Fucking phone!
When I asked him if he had ever attended the VD clinic in Dudley he gave me a really hostile bl@ck look.
I asked him to carry my bags at Wolverhampton premier inn.
Should of seen the dark look I got!!
This shit is never ending.
In the States they have gone from negro to coloured to African American to fuck knows what (looter?) with profuse apologies from anyfucker who gets this year’s terminology wrong. Fuck knows what them Injuns are called now. Then there are the Eskimos whatever name is acceptable, although I suspect they couldnt give a flying fuck..
Lennie Henry is an opportunist, unfunny race baiting cunt. About time the woke cancelled the cunt for his bullshit parodies or cant black cunts be racists?
Don’t forget, just because he wants it, doesn’t mean it will happen.
Everyone’s entitled to an opinion and like arse holes, everyones got one.
Diversity, so long as it’s black.
As dear old Bernard Manning used to say “He’s about as funny as a burning orphanage”.
And when Dawn French went over to Ethiopia. “That’s all they need to see, what six square meals a day looks like”.
The Big Don French comment is pure class!!
The cancel culture will go around in ever decreasing circles until it is so busy canceling everything it will cancel itself.
And it will then blame whitey..
I’ve just looked up the ‘Lenny Henry Centre for Media Diversity’ webshite, and fuck me it’s even more Walter Mitty than I thought. The own-arse-inhabitor calls himself a fucking ‘Professor’, would you believe?
Personally I feel we should do more to celebrate this fine nation’s unsung giants of academe. So let’s also hear it for the Right Dishonourable Dame Diane Abbott MP, PhD, MA, STD, BBC, KFC and Bar, Professor Emeritus of Mathematics at the University of Hackney.
It’s difficult to know whether Dame Diane or Sir Lenny will be Britain’s next Nobel Prizewinner.
GT@ – Honorary doctorate, presumably for services to racism..

Exercise.
Which lines below have "computed" in them? List them unchanged.

Given.
'''
## Bonds broken and formed (calculated, gas phase, 298.15 K, bond dissociation enthalpies in kcal/mol, ±0.5 kcal/mol)

C=CC1CCCCC1[N+](=O)[O-] + O → C=CC1CCCCC1O + O=[NH+][O-]
Broken: C-N in C=CC1CCCCC1[N+](=O)[O-] 63.8, O-H in O 118.6
Formed: C-O in C=CC1CCCCC1O 97.6, N-H in O=[NH+][O-] 70.4
ΔH = 182.4 - 168.0 = 14.4 kcal/mol

CCCCO + N → NO + CCCC
Broken: O-C in CCCCO 93.9, N-H in N 107.2
Formed: O-N in NO 63.6, C-H in CCCC 101.3
ΔH = 201.1 - 164.9 = 36.2 kcal/mol


# Enthalpies of homolysis, computed (gas phase, 298.15 K, some bonds left out, ±0.5 kcal/mol)

## NC(=O)C1CCCC1O[N+](=O)[O-]

bond: radicals formed, enthalpy of homolysis (kcal/mol)
N-O: NC(=O)C1CCCC1[O] + O=[N+][O-], 42.1
C-O: NC(=O)C1[CH]CCC1 + [O][N+](=O)[O-], 84.1
C-C: N[C]=O + O=[N+]([O-])OC1[CH]CCC1, 85.6
C-H: NC(=O)[C]1CCCC1O[N+](=O)[O-] + [H] (hydrogen atom), 93.4
C-H: NC(=O)C1[CH]CCC1O[N+](=O)[O-] + [H] (hydrogen atom), 98.7
C-H: NC(=O)C1C[CH]CC1O[N+](=O)[O-] + [H] (hydrogen atom), 98.8
C-H: NC(=O)C1CC[CH]C1O[N+](=O)[O-] + [H] (hydrogen atom), 99.2
C-H: NC(=O)C1CCC[C]1O[N+](=O)[O-] + [H] (hydrogen atom), 99.6
C-N: [NH2] (amino radical) + O=[C]C1CCCC1O[N+](=O)[O-], 101.3
N-H: [NH]C(=O)C1CCCC1O[N+](=O)[O-] + [H] (hydrogen atom), 113.4

## NC(=O)C1CCCC1[N+](=O)[O-]

C-N: NC(=O)C1[CH]CCC1 + O=[N+][O-], 62.0
C-C: N[C]=O + O=[N+]([O-])C1[CH]CCC1, 85.5
C-H: NC(=O)C1CCC[C]1[N+](=O)[O-] + [H] (hydrogen atom), 90.7
C-H: NC(=O)[C]1CCCC1[N+](=O)[O-] + [H] (hydrogen atom), 91.5
C-H: NC(=O)C1C[CH]CC1[N+](=O)[O-] + [H] (hydrogen atom), 98.0
C-H: NC(=O)C1CC[CH]C1[N+](=O)[O-] + [H] (hydrogen atom), 98.2
C-H: NC(=O)C1[CH]CCC1[N+](=O)[O-] + [H] (hydrogen atom), 99.6
C-N: [NH2] (amino radical) + O=[C]C1CCCC1[N+](=O)[O-], 101.5
N-H: [NH]C(=O)C1CCCC1[N+](=O)[O-] + [H] (hydrogen atom), 114.7

## NC1CCCC1Br

C-Br: NC1[CH]CCC1 + [Br] (bromine atom), 70.7
C-N: [NH2] (amino radical) + BrC1[CH]CCC1, 81.4
C-H: NC1CC[CH]C1Br + [H] (hydrogen atom), 93.8
C-H: NC1CCC[C]1Br + [H] (hydrogen atom), 96.3
C-H: NC1C[CH]CC1Br + [H] (hydrogen atom), 97.1
C-H: NC1[CH]CCC1Br + [H] (hydrogen atom), 97.5
N-H: [NH]C1CCCC1Br + [H] (hydrogen atom), 100.7

## NC1CCCC1C(=O)O

C-N: [NH2] (amino radical) + O=C(O)C1[CH]CCC1, 85.8
C-H: N[C]1CCCC1C(=O)O + [H] (hydrogen atom), 90.1
C-H: NC1CCC[C]1C(=O)O + [H] (hydrogen atom), 90.1
C-C: NC1[CH]CCC1 + O=[C]O, 91.9
C-H: NC1C[CH]CC1C(=O)O + [H] (hydrogen atom), 96.6
C-H: NC1[CH]CCC1C(=O)O + [H] (hydrogen atom), 97.1
C-H: NC1CC[CH]C1C(=O)O + [H] (hydrogen atom), 97.5
N-H: [NH]C1CCCC1C(=O)O + [H] (hydrogen atom), 101.5
O-H: NC1CCCC1C([O])=O + [H] (hydrogen atom), 110.3
C-O: NC1CCCC1[C]=O + [OH] (hydroxyl radical), 110.6


## Conformers (computed, gas phase, atoms numbered as in the SMILES, hydrogens last, ±0.1 kcal/mol)

### CC(=O)Nc1cc(/C=C/C(F)(F)F)nc(Oc2ccno2)n1

conformer	shape	energy above the lowest (kcal/mol)
1	C1-C2-N4-C5 179°; C2-N4-C5-C6 1°; C6-C7-C8-C9 178°; C8-C9-C10-F11 0°; N14-C15-O16-C17 5°	0.00
2	C1-C2-N4-C5 -179°; C2-N4-C5-C6 0°; C6-C7-C8-C9 -180°; C8-C9-C10-F11 0°; N14-C15-O16-C17 173°	1.71
3	C1-C2-N4-C5 177°; C2-N4-C5-C6 2°; C6-C7-C8-C9 -5°; C8-C9-C10-F11 -120°; N14-C15-O16-C17 -2°	1.80
4	C1-C2-N4-C5 -178°; C2-N4-C5-C6 2°; C6-C7-C8-C9 -4°; C8-C9-C10-F11 -1°; N14-C15-O16-C17 1°	1.88
5	C1-C2-N4-C5 177°; C2-N4-C5-C6 -1°; C6-C7-C8-C9 -5°; C8-C9-C10-F11 -1°; N14-C15-O16-C17 172°	3.06

### CC(=O)Nc1cc(/C=C\C(F)(F)F)nc(Oc2ccno2)n1

conformer	shape	energy above the lowest (kcal/mol)
'''

Solution.
# Enthalpies of homolysis, computed (gas phase, 298.15 K, some bonds left out, ±0.5 kcal/mol)
## Conformers (computed, gas phase, atoms numbered as in the SMILES, hydrogens last, ±0.1 kcal/mol)